Friday, February 25, 2011

[simulation data, not part of this article]
=====
Relaxed crystal structure (calculated, from a machine-learned potential, ±0.05 eV per atom)

### Cr11Ge19
Space group P-4n2 (No. 118), 120 atoms in the conventional cell
Cell: a = 5.760 Å, c = 52.212 Å
Cr ×4 at 0.5000 0.0000 0.5238
Cr ×4 at 0.0000 0.5000 0.3879
Cr ×4 at 0.0000 0.0000 0.8650
Cr ×4 at 0.5000 0.5000 0.5471
Cr ×4 at 0.0000 0.0000 0.4095
Cr ×4 at 0.5000 0.0000 0.0690
Cr ×4 at 0.5000 0.0000 0.1587
Cr ×4 at 0.0000 0.0000 0.7714
Cr ×2 at 0.0000 0.5000 0.7500
Cr ×4 at 0.5000 0.0000 0.7940
Cr ×4 at 0.5000 0.5000 0.8175
Cr ×2 at 0.5000 0.5000 0.0000
Ge ×8 at 0.3400 0.3115 0.2240
Ge ×4 at 0.3311 0.1689 0.7500
Ge ×8 at 0.3384 0.8192 0.9339
Ge ×8 at 0.2244 0.1557 0.6443
Ge ×8 at 0.1549 0.2447 0.1712
Ge ×8 at 0.8450 0.2660 0.9865
Ge ×8 at 0.2942 0.3418 0.9601
Ge ×8 at 0.6591 0.8030 0.1181
Ge ×8 at 0.1568 0.2848 0.8022
Ge ×8 at 0.3355 0.6744 0.4081
Volume 433.0 Å³ per formula unit, formation energy -0.40 eV per formula unit
=====

Dip Seedling

I have had a few emails about the difference between Evergreens and Dormants. I explained as best i could on the last blog. Here are a couple more pictures to help those that are not sure what kind of daylilies they have. If you have colder temps than we do in central Arkansas then maybe your dormants havent broken ground yet. But this is why i started this blog is to be a Daylily Growing 101 to help those learn how to grow and breed this great flower. When i first started with lilies i had more questions than i got answers. So if you have a question please email me and we will find the answer. It also gives me a topic to write about. Pictures are great for a blog and they help tell the story. Myself i like reading so i try to explain in words along with pictures. I hope you will participate and email once in a while or everyday if you like. Spring is not far off so lets get ready for some good daylilies. Jim Elliott

Saturday, February 19, 2011

Dormants, Evergreens and Green Blloms

To say Spring is in the air is an under statement. We were a little above 70 degrees today. The day started off cloudy then about noon the sun came out. I have been debating about cleaning my beds out because i was scared the dormants would want to start growing and a late freeze would burn the folage. Too late for that as the dormants are already out from their winter hidy hole. You basically have 2 kinds of folage on your daylilies. Dormant or Evergreen. I will explain as best i can. When fall comes the dormants will be light sensitive and the folage will start to turn yellow and as the cold of a freeze or even a good frost will send the green all the way back into the roots. No folage will be exposed for the cold winter to hurt. As spring comes and the ground starts to warm the Dormants emerge and have a stiff folage almost looks like a type of cactus plant. After the plants start to grow and folage gets bigger they all loook alike. This time of year is when to best look at your seedlings and future introductions to see if they are Dormant or Evergreen.

Evergreen means just that, the folage trys to grow all winter and stay green. As winter sets in the folage will turn to mush and will be a blob of brown not resembling a dayliliy at all. But each little warmup will get the plant in the growing mood again. This is why evergreens do not over winter well in the northern states. Some do ok and are somewhat hardy with mulch around them and other evergreens are so tender they cant take the cold and will die.

The page is interrupted here by a data listing:
/*
Crystal structure (calculated, machine-learned potential, ±0.07 eV per atom)

### ThTc2
Space group P6_3/mmc (No. 194), 12 atoms in the conventional cell
Cell: a = 5.321 Å, c = 9.416 Å
Th ×4 at 0.3333 0.6667 0.4367
Tc ×2 at 0.0000 0.0000 0.5000
Tc ×6 at 0.8312 0.1688 0.2500
Volume 57.7 Å³ per formula unit, formation energy -0.36 eV per formula unit


## Crystal structures (computed, from a machine-learned potential, ±0.7 kcal/mol per atom)

### K2HoF5
Space group Pnma (No. 62), 32 atoms in the conventional cell
Cell: a = 10.677 Å, b = 7.232 Å, c = 6.526 Å
K ×8; neighbours 9 F at 2.62–3.36 Å
Ho ×4; neighbours 7 F at 2.18–2.27 Å
F ×4; neighbours 1 Ho at 2.19 Å, 4 K at 2.63–2.71 Å
F ×4; neighbours 1 Ho at 2.18 Å, 4 K at 2.73–2.82 Å
F ×4; neighbours 1 Ho at 2.18 Å, 4 K at 2.62–2.71 Å
F ×8; neighbours 2 Ho at 2.25–2.27 Å, 3 K at 2.73–3.36 Å
Volume 126.0 Å³ per formula unit, formation energy -691 kcal/mol

### KHo3F10
Space group Fm-3m (No. 225), 112 atoms in the conventional cell
Cell: a = 11.515 Å
K ×8; neighbours 16 F at 2.75–3.19 Å
Ho ×24; neighbours 8 F at 2.20–2.34 Å
F ×48; neighbours 2 Ho at 2.20 Å, 2 K at 3.19 Å
F ×32; neighbours 3 Ho at 2.34 Å, 1 K at 2.75 Å
Volume 190.8 Å³ per formula unit, formation energy -1369 kcal/mol
Same arrangement of atoms: KYb3F10, RbEu3F10, KLu3F10, KTb3F10

### NaLiHo2F8
Space group Cmcm (No. 63), 48 atoms in the conventional cell
Cell: a = 10.424 Å, b = 8.256 Å, c = 7.003 Å
Na ×4; neighbours 7 F at 2.21–2.53 Å
Li ×4; neighbours 6 F at 1.90–2.22 Å
Ho ×8; neighbours 8 F at 2.19–2.43 Å
F ×4; neighbours 2 Li at 1.90 Å, 2 Ho at 2.43 Å
F ×16; neighbours 1 Li at 2.22 Å, 2 Ho at 2.24–2.32 Å, 1 Na at 2.30 Å
F ×4; neighbours 1 Na at 2.21 Å, 2 Ho at 2.22 Å
F ×8; neighbours 2 Ho at 2.19–2.21 Å, 1 Na at 2.53 Å
Volume 150.7 Å³ per formula unit, formation energy -1103 kcal/mol

### HoMoO4F
Space group P2_1/c (No. 14), 28 atoms in the conventional cell
Cell: a = 5.174 Å, b = 12.233 Å, c = 6.615 Å, β = 113.10 °
Ho ×4; neighbours 2 F at 2.21–2.28 Å, 6 O at 2.29–2.40 Å
Mo ×4; neighbours 4 O at 1.72–1.81 Å, 1 F at 2.61 Å
O ×4; neighbours 1 Mo at 1.81 Å, 2 Ho at 2.33–2.40 Å
O ×4; neighbours 1 Mo at 1.74 Å, 1 Ho at 2.29 Å
O ×4; neighbours 1 Mo at 1.81 Å, 2 Ho at 2.36 Å
O ×4; neighbours 1 Mo at 1.72 Å, 1 Ho at 2.36 Å
F ×4; neighbours 2 Ho at 2.21–2.28 Å, 1 Mo at 2.61 Å
Volume 96.3 Å³ per formula unit, formation energy -483 kcal/mol

### NaHo2F7
Space group P1 (No. 1), 10 atoms in the conventional cell
Cell: a = 4.190 Å, b = 4.242 Å, c = 8.759 Å, α = 101.23 °, β = 90.88 °, γ = 102.35 °
Na ×1; neighbours 6 F at 2.26–2.59 Å
Ho ×1; neighbours 7 F at 2.09–2.47 Å
Ho ×1; neighbours 7 F at 2.11–2.46 Å
F ×1; neighbours 1 Ho at 2.09 Å, 2 Na at 2.29–2.59 Å
F ×1; neighbours 3 Ho at 2.23–2.46 Å
F ×1; neighbours 2 Ho at 2.14 Å
F ×1; neighbours 2 Ho at 2.24–2.30 Å, 1 Na at 2.37 Å
F ×1; neighbours 2 Ho at 2.23 Å, 1 Na at 2.43 Å
F ×1; neighbours 3 Ho at 2.21–2.47 Å
F ×1; neighbours 1 Ho at 2.11 Å, 2 Na at 2.26–2.32 Å
Volume 148.9 Å³ per formula unit, formation energy -927 kcal/mol

### Na5Ho4Si4O16F
Space group I-4 (No. 82), 60 atoms in the conventional cell
Cell: a = 11.514 Å, c = 5.374 Å
Na ×8; neighbours 7 O at 2.33–2.85 Å
Na ×2; neighbours 8 O at 2.53–2.79 Å, 2 F at 2.69 Å
Ho ×8; neighbours 7 O at 2.25–2.49 Å, 1 F at 2.49 Å
Si ×8; neighbours 4 O at 1.62–1.64 Å
O ×8; neighbours 1 Si at 1.62 Å, 4 Na at 2.33–2.85 Å, 1 Ho at 2.39 Å
O ×8; neighbours 1 Si at 1.62 Å, 2 Ho at 2.30–2.34 Å, 2 Na at 2.53–2.82 Å
*/
(end of the data)

Here is a picture of a dormant and an evergreen daylily in the same picture, it is not hard to tell which is which. Here in central Arkansas the ground is warming up and the plants are wanting to grow so now is when i can tell what kind of plants my daylilies are. I just love the way dormants look when they emerge in the spring.

I have posted 2 diploid seedlings we like very much. This line is where we have tried to extend the green in the throat on out onto the petals. This is a dark green and will not be hard to find where it stops on the petals out of the throat. I have seen some daylilies the grower said had green throats and i just didnt see it. I dont like recurves like this seedling shows but i do like the amount of green it has. The big flat seedling is what i like in my diploids. We now have dip seedlings with 3 inch sepals and over 4 inch petals. You can see in this picture this 7 inch flower has big sepals and petals.

I want to Thank those that have taken the time to email us here at Wooster Garden the past couple years and tell us you really like our flowers and what we are doing. In another month we will line out seedlings, that some have 12 fans and some have 6 fans to a clump. We are lining these plants out for future sales. I am not sure how many fans we will need to offer a plant for sale. Some increase well and some dont. Myself, i love the big selfs without any other color or eye in them and thank goodness some of you are that way also. But we will have different eyes and eye patterns on others, we really hope to be able to offer a daylily that the public would really want. From what i have seen in daylilies the past couple years the prettiest flowers and advances have been made with the diploids. Thanks for looking. Jim Elliott

Wednesday, February 9, 2011

Snow and More Snow

Diploid seedling.
I dont know how people in the northern states handle it. All the cold and Snow everywhere. It is 26 degrees and 8 inches of Snow on the ground and still snowing here in central Arkansas. One hundred miles north by the Missouri line they have 20 inches of snow on the ground. I feel like a time bomb on a countdown to spring. I have been on the Lily Auction several times, emailed Karen Pierce of Floyd Cove several times about plants. Read all the daylily blogs i could find and even emailed Lee Pickles about a plant. Will Spring ever get here?

I have been day dreaming all day, even my friend Pat Larsen sent me some pictures of his seeds sprouting in his green house. I want to play too but i am stuck in the house for now. Real soon i will begin to show pictures of our green house as it starts to come alive. The plants are in beds right now covered with snow and in the next week or so we will pull over the plastic and watch it come to life. I cant wait. I will be like the little character on the phone commercial that gets so excited seeing the new phone he faints. Well thats me when i see that first scape in the green house

I still have a few plants to add like Carpenters Kal. Jungle Cat and Tiger on the Mountain, both are big sized patterned eyed diploids and Stamiles diploid-Little Bloom Rider that has a nice blue eye on it. So be patient and keep checking our blog for the new early season that will continue till next fall. I cant wait. Jim Elliott